# Exercise
How many lines further down contain "unit"?

# Given
## Crystal structure (computed, machine-learned potential, ±0.03 eV/atom)

### LiNbWO6
Space group Cc (No. 9), 36 atoms in the conventional cell
Cell: a = 10.190 Å, b = 10.421 Å, c = 7.219 Å, β = 132.60 °
Li ×4 at 0.7378 0.1585 0.4426; neighbours 2 O at 1.89–1.93 Å
Nb ×4 at 0.9790 0.5086 0.9788; neighbours 6 O at 1.81–2.26 Å
W ×4 at 0.7208 0.7544 0.4640; neighbours 6 O at 1.76–2.19 Å
O ×4 at 0.8254 0.6249 0.4107; neighbours 1 Nb at 1.89 Å, 1 W at 1.91 Å
O ×4 at 0.8155 0.6289 0.7612; neighbours 1 Nb at 1.81 Å, 1 W at 2.11 Å
O ×4 at 0.0024 0.8079 0.7562; neighbours 2 W at 1.76–2.19 Å
O ×4 at 0.6924 0.1343 0.1391; neighbours 1 W at 1.88 Å, 1 Li at 1.93 Å, 1 Nb at 2.09 Å
O ×4 at 0.6987 0.1302 0.7622; neighbours 1 W at 1.78 Å, 1 Nb at 2.26 Å
O ×4 at 0.5281 0.9372 0.7852; neighbours 1 Li at 1.89 Å, 2 Nb at 1.92–1.99 Å
Volume 141.1 Å³ per formula unit, formation energy −2.438 eV/atom


Crystal structure (calculated, ±0.03 eV/atom)

Zr2N2O
Space group P1 (No. 1), 40 atoms in the conventional cell
Cell: a = 8.737 Å, b = 8.745 Å, c = 8.754 Å, α = 109.62 °, β = 109.26 °, γ = 109.44 °
Zr ×1 at 0.2086 0.7520 0.9682; neighbours 3 N at 2.11–2.21 Å, 3 O at 2.15–2.23 Å
Zr ×1 at 0.2444 0.0300 0.7761; neighbours 4 N at 2.09–2.25 Å, 2 O at 2.20–2.27 Å
Zr ×1 at 0.9906 0.9962 0.9891; neighbours 4 N at 2.11–2.18 Å, 2 O at 2.25–2.27 Å
Zr ×1 at 0.2530 0.5286 0.2792; neighbours 4 N at 2.09–2.16 Å, 2 O at 2.27–2.34 Å
Zr ×1 at 0.0030 0.5022 0.5026; neighbours 4 N at 2.16–2.20 Å, 2 O at 2.17 Å
Zr ×1 at 0.4892 0.4900 0.9918; neighbours 3 N at 2.06–2.17 Å, 3 O at 2.14–2.26 Å
Zr ×1 at 0.2887 0.2580 0.5406; neighbours 5 N at 2.12–2.27 Å, 1 O at 2.22 Å
Zr ×1 at 0.5460 0.2957 0.2652; neighbours 4 N at 2.08–2.17 Å, 2 O at 2.22–2.29 Å
Zr ×1 at 0.4621 0.7128 0.7469; neighbours 2 O at 2.12–2.26 Å, 4 N at 2.13–2.23 Å
Zr ×1 at 0.0431 0.7851 0.2509; neighbours 3 O at 2.10–2.23 Å, 3 N at 2.12–2.18 Å
Zr ×1 at 0.9608 0.2076 0.7479; neighbours 5 N at 2.15–2.24 Å, 1 O at 2.19 Å
Zr ×1 at 0.7156 0.7497 0.4624; neighbours 4 N at 2.15–2.19 Å, 2 O at 2.16 Å
Zr ×1 at 0.5009 0.0091 0.4996; neighbours 5 N at 2.11–2.22 Å, 1 O at 2.28 Å
Zr ×1 at 0.7507 0.9732 0.2173; neighbours 3 N at 2.08–2.23 Å, 3 O at 2.13–2.30 Å
Zr ×1 at 0.7443 0.4661 0.7163; neighbours 5 N at 2.10–2.25 Å, 1 O at 2.30 Å
Zr ×1 at 0.7861 0.2413 0.0280; neighbours 4 N at 2.12–2.24 Å, 2 O at 2.22–2.25 Å
N ×1 at 0.9621 0.7321 0.9698; neighbours 4 Zr at 2.11–2.18 Å
N ×1 at 0.2740 0.7569 0.2262; neighbours 4 Zr at 2.12–2.22 Å
N ×1 at 0.2249 0.4529 0.4822; neighbours 4 Zr at 2.12–2.23 Å
N ×1 at 0.2419 0.7715 0.7343; neighbours 4 Zr at 2.13–2.21 Å
N ×1 at 0.4608 0.4931 0.2295; neighbours 4 Zr at 2.09–2.18 Å
N ×1 at 0.7633 0.2287 0.2712; neighbours 4 Zr at 2.08–2.24 Å
N ×1 at 0.2562 0.9858 0.5308; neighbours 4 Zr at 2.09–2.27 Å
N ×1 at 0.5448 0.5129 0.7765; neighbours 4 Zr at 2.10–2.19 Å
N ×1 at 0.9686 0.9543 0.7297; neighbours 4 Zr at 2.11–2.19 Å
N ×1 at 0.7779 0.5478 0.5149; neighbours 4 Zr at 2.15–2.18 Å
N ×1 at 0.4844 0.2245 0.4502; neighbours 4 Zr at 2.08–2.25 Å
N ×1 at 0.2295 0.2796 0.7674; neighbours 4 Zr at 2.06–2.25 Å
N ×1 at 0.7267 0.9629 0.9515; neighbours 4 Zr at 2.12–2.23 Å
N ×1 at 0.7248 0.2406 0.7729; neighbours 4 Zr at 2.12–2.24 Å
N ×1 at 0.7382 0.0068 0.4641; neighbours 4 Zr at 2.13–2.20 Å
N ×1 at 0.0423 0.2717 0.0366; neighbours 4 Zr at 2.10–2.19 Å
O ×1 at 0.9844 0.5381 0.2639; neighbours 4 Zr at 2.10–2.34 Å
O ×1 at 0.4704 0.7394 0.0162; neighbours 4 Zr at 2.16–2.26 Å

# Solution
1